# Data
'''
## Bond dissociation enthalpies (computed, gas phase, 298.15 K, some bonds left out, from a machine-learned potential, ±0.6 kcal/mol)

### CS(=O)CNC(=O)CS(C)=O

bond	radicals formed	bond dissociation enthalpy (kcal/mol)
C-S	methyl radical, [CH3] + CS(=O)CC(=O)NC[S]=O	54.0
C-S	C[S]=O + [CH2]NC(=O)CS(C)=O	46.7
C-N	[CH2]S(C)=O + CS(=O)CC([NH])=O	98.1
C-N	CS(=O)C[NH] + CS(=O)C[C]=O	100.3
C-C	CS(=O)CN[C]=O + [CH2]S(C)=O	90.1
C-S	[CH2]C(=O)NCS(C)=O + C[S]=O	51.4
C-S	CS(=O)CNC(=O)C[S]=O + methyl radical, [CH3]	56.5
C-H	[CH2]S(=O)CNC(=O)CS(C)=O + hydrogen atom, [H]	99.4
C-H	CS(=O)[CH]NC(=O)CS(C)=O + hydrogen atom, [H]	93.5
C-H	CS(=O)[CH]C(=O)NCS(C)=O + hydrogen atom, [H]	96.6
C-H	[CH2]S(=O)CC(=O)NCS(C)=O + hydrogen atom, [H]	101.9

### CC(=O)NCC(N)CCc1ccccc1

bond	radicals formed	bond dissociation enthalpy (kcal/mol)
C-C	methyl radical, [CH3] + NC(CCc1ccccc1)CN[C]=O	88.2
C-N	acetyl radical, C[C]=O + [NH]CC(N)CCc1ccccc1	96.3
C-N	CC([NH])=O + [CH2]C(N)CCc1ccccc1	97.4
C-C	[CH2]NC(C)=O + N[CH]CCc1ccccc1	78.0
C-N	CC(=O)NC[CH]CCc1ccccc1 + amino radical, [NH2]	85.1
C-C	CC(=O)NC[CH]N + [CH2]Cc1ccccc1	82.5
C-C	[CH2]C(N)CNC(C)=O + benzyl radical, [CH2]c1ccccc1	77.7
C-C	[CH2]CC(N)CNC(C)=O + phenyl radical, [c]1ccccc1	102.5
C-H	[CH2]C(=O)NCC(N)CCc1ccccc1 + hydrogen atom, [H]	98.4
N-H	CC(=O)[N]CC(N)CCc1ccccc1 + hydrogen atom, [H]	106.9
C-H	CC(=O)N[CH]C(N)CCc1ccccc1 + hydrogen atom, [H]	92.5
C-H	CC(=O)NC[C](N)CCc1ccccc1 + hydrogen atom, [H]	91.1
N-H	CC(=O)NCC([NH])CCc1ccccc1 + hydrogen atom, [H]	101.0
C-H	CC(=O)NCC(N)[CH]Cc1ccccc1 + hydrogen atom, [H]	98.8
C-H	CC(=O)NCC(N)C[CH]c1ccccc1 + hydrogen atom, [H]	87.4
C-H	CC(=O)NCC(N)CCc1[c]cccc1 + hydrogen atom, [H]	112.5
C-H	CC(=O)NCC(N)CCc1c[c]ccc1 + hydrogen atom, [H]	112.3
C-H	CC(=O)NCC(N)CCc1cc[c]cc1 + hydrogen atom, [H]	112.8

### C=CC(OCC=Cc1ccc(C#N)cc1)P(C)C

bond	radicals formed	bond dissociation enthalpy (kcal/mol)
C-C	vinyl radical, [CH]=C + CP(C)[CH]OCC=Cc1ccc(C#N)cc1	93.9
C-O	C=C[CH]P(C)C + N#Cc1ccc(C=CC[O])cc1	69.5
C-O	C=CC([O])P(C)C + [CH2]C=Cc1ccc(C#N)cc1	56.0
C-C	[CH2]OC(C=C)P(C)C + [CH]=Cc1ccc(C#N)cc1	98.0
C-C	[CH]=CCOC(C=C)P(C)C + N#Cc1cc[c]cc1	117.8
C-C	C=CC(OCC=Cc1cc[c]cc1)P(C)C + [C]#N	133.8
C-P	C=C[CH]OCC=Cc1ccc(C#N)cc1 + C[P]C	54.3
C-P	C=CC(OCC=Cc1ccc(C#N)cc1)[P]C + methyl radical, [CH3]	75.0
C-H	[CH]=CC(OCC=Cc1ccc(C#N)cc1)P(C)C + hydrogen atom, [H]	111.4
C-H	C=[C]C(OCC=Cc1ccc(C#N)cc1)P(C)C + hydrogen atom, [H]	108.6
C-H	C=C[C](OCC=Cc1ccc(C#N)cc1)P(C)C + hydrogen atom, [H]	82.7
C-H	C=CC(O[CH]C=Cc1ccc(C#N)cc1)P(C)C + hydrogen atom, [H]	75.0
C-H	C=CC(OC[C]=Cc1ccc(C#N)cc1)P(C)C + hydrogen atom, [H]	109.0
C-H	C=CC(OCC=[C]c1ccc(C#N)cc1)P(C)C + hydrogen atom, [H]	103.1
C-H	C=CC(OCC=Cc1[c]cc(C#N)cc1)P(C)C + hydrogen atom, [H]	112.7
C-H	C=CC(OCC=Cc1c[c]c(C#N)cc1)P(C)C + hydrogen atom, [H]	114.4
C-H	[CH2]P(C)C(C=C)OCC=Cc1ccc(C#N)cc1 + hydrogen atom, [H]	97.8

### O=[N+]([O-])c1ccc(-c2cnco2)cc1

bond	radicals formed	bond dissociation enthalpy (kcal/mol)
C-C	O=[N+]([O-])c1cc[c]cc1 + [c]1cnco1	129.0
C-H	O=[N+]([O-])c1[c]cc(-c2cnco2)cc1 + hydrogen atom, [H]	115.8
C-H	O=[N+]([O-])c1c[c]c(-c2cnco2)cc1 + hydrogen atom, [H]	113.7
C-H	O=[N+]([O-])c1ccc(-c2[c]nco2)cc1 + hydrogen atom, [H]	118.8
C-H	O=[N+]([O-])c1ccc(-c2cn[c]o2)cc1 + hydrogen atom, [H]	119.4
C-N	O=[N+][O-] + [c]1ccc(-c2cnco2)cc1	73.6

### NC(=O)c1cccc2cc(N)[nH]c12

bond	radicals formed	bond dissociation enthalpy (kcal/mol)
C-N	amino radical, [NH2] + Nc1cc2cccc([C]=O)c2[nH]1	99.4
C-C	N[C]=O + Nc1cc2ccc[c]c2[nH]1	107.3
'''

# Task
Count the lines before this that hold "computed".

# Answer
1

Practical Lab WS 24/25 Practical Lab Advanced Scientific Computing
Efficient & User-friendly Parallel Implementation of Finite Difference Methods

If you are interested in participating in this practical lab, please send an email to Prof. Dr. Schweitzer answering the following questions:
- Do you have access to a computer on which you can code and install software?
- If yes, what type of computer is it and which operating system is it running?
- Do you need help installing software?
- Did you attend the lab “Programming Methods in Scientific Computing (P2E1)”?
- Lecture
- Wednesday 14 - 16 ct, starting at 23.10.24
- Location
- Room 3.015 INS
- First meeting
- Wednesday 09.10.24 15:00 Room 2.035
Content and goals of the lab
The lab will focus on the efficient parallel implementation of finite difference methods and will be loosely based and extend on the lab Programmiermethoden des Wissenschaftlichen Rechnens (P2E1). The end product of the lab will be a generic parallel library for finite difference methods where efficiency is attained via a C++ implementation and user-friendlyness is achieved via a Python interface.
Overview of content
- Efficient programming in C++
- Interfacing C++ and Python
- Parallel programming using MPI
- Finite difference discretization of complex domains
- Efficient parallel solution of the resulting linear system
- Efficiency & scalability in the parallel setting
The lectures will alternate between a theoretical lecture, teaching the fundamentals, and a practical lecture, where individual questions concerning the exercise sheets will be answered.
The required software can easily be installed on your personal computer (Windows, macOS, Linux). Additionally modern workstations (Linux) and a large linux cluster are available for the participants.
- Previous successfull attendance of P2E1/P4E1
- Basics of finite difference methods
Exercise sheets
The lecture will not only contain a theoretical but also a practical part. The theoretical foundations will be taught in one week and programming exercises will be solved the next week. The exercise sheets will be available after each theoretical lecture. These sheets can be solved at home and in the practical lectures.
Depending on the exercise the exercise sheets will be solved alone or in groups of 3.
The registration for the practical lab has to be done via Basis with the usual deadlines of the university (“Prüfungsan- und -abmeldung”). More information will be provided in the first meeting.
Basis and eCampus
All work during the practical lab will be taken into account for the final grade. Additionally there will be an oral group discussion/presentation of your work at the end of the semester.